Data.
Enthalpies of isomers of C21H24N2O, calculated (isolated molecules, 298.15 K, ±1.4 kJ/mol):

| isomer | enthalpy above the lowest of these (kJ/mol) |
| --- | --- |
| CC(=O)[C@]12CCCC[C@H]1C[C@H](/C=C/c1ccc3nnccc3c1)C2 | 0 |
| CC(=O)[C@]12CCCC[C@H]1C[C@@H](/C=C/c1ccc3nnccc3c1)C2 | 1 |
| CC(=O)[C@]12CCCC[C@@H]1C[C@H](/C=C/c1ccc3nnccc3c1)C2 | 10 |
| CC(=O)[C@]12CCCC[C@H]1C[C@@H](/C=C\c1ccc3nnccc3c1)C2 | 10 |

* * *

**Bonds broken and formed (computed, isolated molecules, 298.15 K, bond dissociation enthalpies in kJ/mol, ±2 kJ/mol)**

Nc1ccc(CO)nc1 + water, O → hydroxylamine, NO + 2-hydroxymethylpyridine, OCc1ccccn1: ΔH 191.1 kJ/mol
  broken: N-C in Nc1ccc(CO)nc1 437.8, O-H in water, O 496.4
  formed: N-O in hydroxylamine, NO 265.9, C-H in 2-hydroxymethylpyridine, OCc1ccccn1 477.2

C#CCC(=O)CC1CO1 + hydrogen peroxide, OO → carboxymethyloxirane, O=C(O)CC1CO1 + hydroxymethylacetylene, C#CCO: ΔH -284.8 kJ/mol
  broken: C-C in C#CCC(=O)CC1CO1 301.4, O-O in hydrogen peroxide, OO 209.5
  formed: C-O in carboxymethyloxirane, O=C(O)CC1CO1 458.6, C-O in hydroxymethylacetylene, C#CCO 337.1

C#CCCOC(=O)C=C + hydrogen fluoride, F → C=CC(=O)F + (2-hydroxyethyl)acetylene, C#CCCO: ΔH 37.3 kJ/mol
  broken: C-O in C#CCCOC(=O)C=C 415.7, F-H in hydrogen fluoride, F 570.3
  formed: C-F in C=CC(=O)F 505.4, O-H in (2-hydroxyethyl)acetylene, C#CCCO 443.3

Task.
Give each line above that contains "C-O".

Answer.
  formed: C-O in carboxymethyloxirane, O=C(O)CC1CO1 458.6, C-O in hydroxymethylacetylene, C#CCO 337.1
  broken: C-O in C#CCCOC(=O)C=C 415.7, F-H in hydrogen fluoride, F 570.3

Been out for a bit . . .
Can i Use 03 Character module in an ongoing game? Or does it need a new game?
You "can" use it on an existing game . . . but you're going to start getting wierd skill advancements and other inconsistencies. Not really reccommended.
I'm blundering around in FO3Edit to check for conflicts before trying to start my game with FWE+WMK+MMMF3 and I just found something interesting.
Thanks for spotting for some errors! I look into getting those fixes incorporated for the next release.
I noticed that enemy's appeared at a much longer range but felt it represented the Pipboys Motion sensor/radar/scanning thing better and with the increased deadlyness of combat and improved difficulty in sneaking, helps to avoid fights you'd rather not risk.
Kind of like when A Deathclaw spawned outside of the SuperduperMart whilst I was at level 2. I used all of my ammo before I even got into the mart! Good fun.
I have a suggestion for the alternate start part anyway. How about adding a *merchant/Trader* history. It would give a bonus to Barter and maybe speech, not sure what the penalty would be. This is if i's not already there! I haven't checked to make sure I didn't just miss it when I made my lastt character..
I'm not sure what controls the perception distance. I've tried to find why this is the case and I can't. Anyone know? I've been playing FWE for long enough that I don't remember what the perception rating was like before!
The merchanyt alt start isn't a bad idea. Might look into that
Would it be possible to apply a faster reload time for perception >5 or some sort of variable reload time per perception level, also i take perceptio has an increased accuracy bonus in vats, if not, could this be included for a mild affect. Something that gives special's something other than just a couple of bland affects and slight skill increases
I use Xod's stat changes for perception and charisma from XFO. This means that perception adds an additional multiplier to your accuracy / spread caluclations. With a PER less than 5 you'll be a little more inaccurate, over 5 more accurate than you would otherwise be. I might consider changing this to provide an additional but very minor boost to crit hit chance, similar to luck, but I'm not sure.
just a simple question:
i'm using fwe+fook+wmk and I find lots of 5.56 ammos but no guns using them.
Which guns are supposed to use 5.56s?
Maybe I've messed up something in my installation...
Are you finding 5.56 ammo on killed enemies equipped with guns that use something different, or just lots of 5.56 ammo in containers? The former could be a proble, the later is just a balance issue that needs to be sorted out on FOOK's end of things. FOOK is a nightmare to balanace, let alone when you add the particulars of FWE into the mix. Have you noticed this to be the case when running just FOOK and not FWE?
Thats pretty much what I was getting at. It just strikes me as weird you can't ask people you meet 'Spotted anything interesting on your travels?', or similar. The idea came to me when I was staggering around the map looking for the last few locations. It probably could be done as an independent mod, but it struck me as something that people who'd use FWE would like, so I figured I'd ask Mez, since I'm currently having too much fun playing the game to start trying to mod it.
It's a cool idea, but I'm not in a position to make this mod. I have a few other side projects / additions I'm working on for FWE (and standalone release) since FWE is pretty stable at this point.
Ok 1 problem.
I started a game, played for a little and decided i want to change the char..
So i went to start again, and i cannot for the life of me get Alternate Starts to run at startup... i always go to the baby been born scene...
I have not changed mods or anything
Couple things to try:
- Remove the free play after mainquest mod from FOOK . . . there is a version of that mod in FWE's quest module along with the alt starts.
- Ditto for the "FOOK - Additional Power Armor Training.esp" also in FWE quest.
- The FOOK strength requirements optional patch is built into the FWE - FOOK patch, so that probably isn't needed.
- Remove the following optional mods from MMM:
---- Increased Spawns.esp,
---- Tougher Traders.esp,
---- Zones Respawn.esp
....these are all included in the MMM - FWE patches.
I realize that in the past FWE release I removed the install instructions for MMM + FOOK/CFW compatibilty, thinking that FOIP would do the job . . . but I forget to indicate anywhere that the many of the optional modules are bundled into the compatibility patches themselves.
If those changes don't work, it might be the unofficial patch altering some aspect of the start script that isn't letting the quest module override properly. I can look into getting unofficial patch to work. I admit, I haven't used it myself yet :mellow: Try shutting that off and see if it works. IF that doesn't do, try the Phalanx mod. That's all I can think of.